[Data]
____________
# Crystal structures (computed, machine-learned potential, ±5 kJ/mol per atom)

### Sn2H10C8N2O13
Space group P2/c (No. 13), 70 atoms in the conventional cell
Cell: a = 10.102 Å, b = 6.119 Å, c = 13.747 Å, β = 109.84 °
Sn ×4 at 0.1167 0.7821 0.5754; neighbours 5 O at 2.20–2.71 Å
H ×4 at 0.6575 0.9333 0.6972; neighbours 1 N at 1.03 Å
H ×4 at 0.4849 0.8783 0.6499; neighbours 1 N at 1.04 Å
H ×4 at 0.5388 0.1399 0.6578; neighbours 1 N at 1.03 Å
H ×4 at 0.6560 0.0628 0.5340; neighbours 1 C at 1.09 Å
H ×4 at 0.5910 0.7929 0.5261; neighbours 1 C at 1.09 Å
C ×4 at 0.2535 0.3356 0.6264; neighbours 2 O at 1.23–1.28 Å, 1 C at 1.55 Å
C ×4 at 0.3772 0.4922 0.6325; neighbours 2 O at 1.23–1.28 Å, 1 C at 1.55 Å
C ×4 at 0.0769 0.7711 0.7866; neighbours 2 O at 1.24–1.27 Å, 1 C at 1.54 Å
C ×4 at 0.5695 0.9626 0.5388; neighbours 2 H at 1.09 Å, 1 N at 1.48 Å, 1 C at 1.52 Å
N ×4 at 0.5633 0.9812 0.6442; neighbours 3 H at 1.03 Å, 1 C at 1.48 Å
O ×4 at 0.3461 0.6956 0.6293; neighbours 1 C at 1.28 Å, 1 Sn at 2.24 Å
O ×4 at 0.1322 0.4246 0.6032; neighbours 1 C at 1.28 Å, 1 Sn at 2.22 Å
O ×4 at 0.2801 0.1399 0.6441; neighbours 1 C at 1.23 Å, 1 Sn at 2.71 Å
O ×4 at 0.4932 0.4195 0.6390; neighbours 1 C at 1.23 Å
O ×4 at 0.1698 0.7919 0.7441; neighbours 1 C at 1.27 Å, 1 Sn at 2.20 Å
O ×4 at 0.9004 0.7558 0.6194; neighbours 1 C at 1.24 Å, 1 Sn at 2.46 Å
O ×2 at 0.0000 0.2839 0.7500
Volume 399.6 Å³ per formula unit, formation energy -2711 kJ/mol

### C2H14N4O8Te
Space group C2/c (No. 15), 116 atoms in the conventional cell
Cell: a = 14.617 Å, b = 8.882 Å, c = 9.928 Å, β = 130.23 °
Te ×4 at 0.5000 0.0674 0.7500; neighbours 6 O at 1.90–1.93 Å
H ×8 at 0.3520 0.6821 0.9170; neighbours 1 N at 1.01 Å
H ×8 at 0.3998 0.9343 0.8397; neighbours 1 O at 0.98 Å
H ×8 at 0.6085 0.6984 0.2971; neighbours 1 O at 1.00 Å
H ×8 at 0.3815 0.7344 0.5997; neighbours 1 N at 1.01 Å
H ×8 at 0.6270 0.4654 0.1756; neighbours 1 N at 1.01 Å
H ×8 at 0.6017 0.7132 0.0573; neighbours 1 N at 1.01 Å
H ×8 at 0.7994 0.5457 0.4620; neighbours 1 O at 0.99 Å
C ×8 at 0.6384 0.4791 0.4842; neighbours 1 O at 1.27 Å, 2 N at 1.33 Å
N ×8 at 0.3758 0.6685 0.5116; neighbours 2 H at 1.01 Å, 1 C at 1.33 Å
N ×8 at 0.6349 0.4287 0.0870; neighbours 2 H at 1.01 Å, 1 C at 1.34 Å
O ×8 at 0.5823 0.7889 0.2209; neighbours 1 H at 1.00 Å, 1 Te at 1.90 Å
O ×8 at 0.6555 0.5320 0.3830; neighbours 1 C at 1.27 Å
O ×8 at 0.4171 0.9099 0.7618; neighbours 1 H at 0.98 Å, 1 Te at 1.90 Å
O ×8 at 0.8775 0.5731 0.4966; neighbours 1 H at 0.99 Å, 1 Te at 1.93 Å
Volume 246.0 Å³ per formula unit, formation energy -2186 kJ/mol

### TiH8C4NO10
Space group P6_422 (No. 181), 72 atoms in the conventional cell
Cell: a = 8.885 Å, c = 10.894 Å
Ti ×3 at 0.5000 0.5000 0.1667; neighbours 8 O at 2.11–2.26 Å
H ×12 at 0.9737 0.0785 0.4460; neighbours 1 N at 1.03 Å
H ×12 at 0.6357 0.7362 0.6538; neighbours 1 O at 0.97 Å
C ×6 at 0.2101 0.7899 0.6667; neighbours 2 O at 1.25 Å, 1 C at 1.51 Å
C ×6 at 0.6170 0.3085 0.3333; neighbours 2 O at 1.25 Å, 1 C at 1.51 Å
N ×3 at 0.0000 0.0000 0.1667; neighbours 4 H at 1.03 Å
O ×12 at 0.2376 0.5505 0.7242; neighbours 1 C at 1.25 Å, 1 Ti at 2.26 Å
O ×12 at 0.7276 0.6523 0.0636; neighbours 1 C at 1.25 Å, 1 Ti at 2.11 Å
O ×6 at 0.7499 0.7499 0.6667; neighbours 2 H at 0.97 Å
Volume 248.2 Å³ per formula unit, formation energy -2940 kJ/mol

### TiH8C4NO10
Space group P6_222 (No. 180), 72 atoms in the conventional cell
Cell: a = 8.884 Å, c = 10.896 Å
Ti ×3 at 0.0000 0.5000 0.6667; neighbours 8 O at 2.11–2.26 Å
____________

[Task]
Write out the line before this that has "0.7276 0.6523".

[Answer]
O ×12 at 0.7276 0.6523 0.0636; neighbours 1 C at 1.25 Å, 1 Ti at 2.11 Å